Ten years ago, a family turned to Ian Russell when they discovered that their grandmother was not telling tales when she talked about a valuable coin she had bought years before.
“She always talked about this coin and how it would be valuable by the time they inherited it,” recalls Russell who is president of GreatCollections Coin Auctions. “But the family knew nothing about it, and they could never find it – they thought she was crazy.”
The family explained that in the 1960s their grandmother had squirreled away a portion of her salary as a secretary for the U.S. Central Intelligence Agency (CIA) for six months to spend $225 on an 1842-O Liberty Gold Eagle coin that she expected to become valuable someday. “Somebody had told her to invest in one valuable coin and hang on to it,” Russell explains. “When she passed away, the family finally found the coin, and it brought $52,700 when we sold it at auction.”

Inherited Coins
According to Russell, the tale is not an unusual one – in fact, it’s one he hears all the time.
“We get calls every day from people who are in that position – people who inherit a coin or a collection from a relative,” he says. “Sometimes the collector leaves instructions for the family, sometimes not – sometimes the collection is worth thousands of dollars; sometimes not.”
According to Marketwatch, a website that offers financial information including analysis and stock market data, between seven and 10 million Americans collect coins, either seriously or as amateurs. “In the U.S. almost everybody has a story about an uncle or a father or a brother who collects coins,” Russell says. Of those, 90 percent are men. “That used to be 99 percent, but since the COVID pandemic more women became involved,” he says.
Striking Interest
Before the pandemic ever became a factor, it was the U.S. Mint’s issue of its series of quarters featuring scenes from all 50 states that is largely credited with introducing Americans to coin collection in the first place. “Some coin collectors got involved in 1999 when the mint released the state quarter coins,” Russell said. “For some of those people coin collecting became a lifelong hobby.”
And as those lifelong coin collectors began to pass away, their collections – or at least parts of them – were willed to family members and others who were subsequently faced with the decision to keep the coins or sell them as assets.
Deciding What’s Valuable
To do that, they first have to decide which coins are worth keeping and which are valuable assets. According to CoinAge magazine executive editor Scott Travers, making that decision should always begin with doing a little research. “The first thing people should do is get educated,” Travers advises.
Travers advises people to peruse their collection and consult the Professional Coin Grading Service (PCGS) Price Guide to get an idea of each coin’s value in the marketplace. The guide lists prices that represent average dealer asking prices for PCGS-graded coins. Those prices are compiled from a range of sources including dealer-sponsored advertisements in trade papers, dealer fixed price lists, dealer website offerings, auctions and activity at auctions.
Grading Coins
Next, based on information gleaned from the guide, Travers recommends that new owners have the coins that they believe are valuable graded.
Grading takes place when a third, independent party views the coin in person and evaluates based on strength of strike, wear, contact marks and eye appeal. On that basis, coins are assigned a number between 1 and 70 with 70 being flawless.
Once the coin is assigned a grade, it is put into a sonically sealed protective core holder and affixed with a label that lists its date, denomination, mintmark, grade, variety, and designation and given an individual identification number.
According to Travers, the California-based Professional Coin Grading Service (PCGS) and the Numismatic Guaranty Company (NGC) headquartered in Sarasota, Florida, are the most trusted grading companies in the numismatic industry. The Certified Acceptance Corporation (CAC) verifies coins that have been previously graded and marks those with a unique sticker.
The process can be pricey. “It can cost between $20 and $200 to have a coin graded,” Russell says. The higher the grade, the more the coin is worth because potential collector buyers will pay more for coins in higher grades.

Shop Around
Once they have an idea about what the inherited coins are worth, heirs should shop around for a reputable outlet that can sell the coins for them if that’s what they want to do.
Travers advises scouring the internet for reputable dealers most of whom belong to professional associations including the American Numismatic Association or the Professional Numismatics Guild (PNG). Both organizations list a directory of member dealers on their websites.
Heirs may also take the coins to a local dealer. Either way, Russell recommends that they choose among possible dealers carefully and consider selling their coins at auction.
According to Russell, dealers who purchase coins outright frequently want to buy coins as inexpensively as possible to realize the highest profit from them. By contrast, reputable auctioneers don’t have that kind of skin in the game. “Auction houses don’t have a conflict of interest,” he says.
Whatever they choose, getting more than one opinion of the coin’s value is key.
“Get multiple opinions,” Russell recommends. “Sooner or later, you’re going to find someone you feel comfortable with.”
What to Keep & What to Sell
(numbers from a calculation from elsewhere)
=====
Relaxed molecules: calculated positions (Å); atoms in the order of the SMILES, hydrogens last

OOC/C=C\CF

{"atoms": ["O", "O", "C", "C", "C", "C", "F", "H", "H", "H", "H", "H", "H", "H"],
 "positions": [[0.33, 1.74, 1.29], [-0.91, 1.24, 0.72], [-0.72, 1.21, -0.68], [0.22, 0.15, -1.18], [0.55, -1.0, -0.6], [0.03, -1.5, 0.71], [0.84, -1.01, 1.76], [0.7, 0.91, 1.63], [-1.73, 1.06, -1.08], [-0.37, 2.19, -1.01], [0.68, 0.38, -2.14], [1.28, -1.63, -1.1], [0.08, -2.58, 0.77], [-0.98, -1.15, 0.92]]}

N#CC[C@H](F)CC1CCC1

{"atoms": ["N", "C", "C", "C", "F", "C", "C", "C", "C", "C", "H", "H", "H", "H", "H", "H", "H", "H", "H", "H", "H", "H"],
 "positions": [[-0.55, -3.04, 2.58], [-0.99, -1.97, 2.54], [-1.51, -0.61, 2.47], [-0.69, 0.25, 1.51], [-1.17, 1.55, 1.64], [-0.79, -0.18, 0.07], [0.1, 0.64, -0.84], [1.63, 0.51, -0.69], [1.74, 0.61, -2.23], [0.25, 0.21, -2.31], [-1.49, -0.16, 3.47], [-2.55, -0.63, 2.14], [0.35, 0.27, 1.84], [-1.83, -0.11, -0.24], [-0.49, -1.23, 0.01], [-0.19, 1.7, -0.78], [1.9, -0.49, -0.34], [2.16, 1.25, -0.09], [2.46, -0.03, -2.73], [1.89, 1.64, -2.54], [0.14, -0.87, -2.41], [-0.37, 0.71, -3.05]]}

C=C/C=C(/C#CC)C(=O)[C@H]1CO1

{"atoms": ["C", "C", "C", "C", "C", "C", "C", "C", "O", "C", "C", "O", "H", "H", "H", "H", "H", "H", "H", "H", "H", "H"],
 "positions": [[3.86, 1.43, -0.82], [2.86, 0.55, -0.67], [1.54, 1.01, -0.3], [0.42, 0.25, -0.1], [-0.8, 0.88, 0.29], [-1.84, 1.4, 0.62], [-3.1, 2.03, 1.01], [0.41, -1.23, -0.26], [1.22, -1.84, -0.92], [-0.71, -1.97, 0.43], [-1.4, -3.02, -0.34], [-0.46, -3.34, 0.68], [3.7, 2.5, -0.68], [4.86, 1.11, -1.09], [3.02, -0.5, -0.82], [1.43, 2.07, -0.14], [-3.72, 1.33, 1.56], [-2.91, 2.89, 1.65], [-3.65, 2.37, 0.14], [-1.25, -1.45, 1.21], [-1.06, -3.22, -1.34], [-2.43, -3.25, -0.11]]}
=====
After that, it is up to the heirs to decide if they want to divest the collection completely or keep a portion of it for investment or as a legacy from their benefactor. “Some people just want an evaluation because they want to know what to put on the (estate) tax return,” he explains. “But we’ve had situations where two or three of the heirs wanted to sell, and one situation where the family wanted to sell 99 percent of the valuable coins and split the proceeds and hold on to one percent to keep as a remembrance of the person that passed away.”
At that point, the heirs or their lawyers must decide what to do with the collection – especially one that they may not have had any idea even existed.
“A lot of people have a whole life interest (in coin collecting) that no one else in the family knows about,” Russell says. “In the end, some people are sorry to find out that their family member did not talk more about his coin collection.”
What’s in your Coin Jar?
Not everyone has a coin inheritance, but just about everybody has a jar, a coffee can or some other container where they put loose change.
It does not take long to accumulate enough pennies, dimes, nickels or quarters to make the container nearly too heavy to lift, but before cashing the coins at the local bank or coin-counting kiosk, a person has to wonder if some valuable treasure might be lurking in that otherwise mundane batch of pocket change.
That’s the question asked most often to coin expert and consultant Mike Fuljenz’ during his monthly radio talk show in southwest Texas. “Absolutely the most often asked question concerns coins saved over the years in various containers and if any have value,” recalls Fuljenz who is president of Universal Coin and Bullion in Beaumont, Texas. “In truth, rarely does someone find a valuable coin in circulation – really valuable coins in collections were typically bought from a coin dealer or a coin auction.”
But it does happen – and that’s why Fuljenz recommends that before cashing them in, a good sift through those coins is key. “I looked through thousands of coins as a motivated kid and the only valuable coins I found in circulation were dimes, quarters and halves dated 1964 and before, 1965-1969 Kennedy half dollars that have 40% silver, 1942-1945 war nickels that are 35% silver and 1943 Zinc coated steel pennies,” Fuljenz says.

Quarters & Nickels & Dimes
As of March 1, 2023, larger dealers pay 14 to 16 times face value for dimes, quarters and half dollars dated 1964 and before.
Meanwhile, they pay five to six times face value for 1965-1969 Kennedy half dollars dated 1965-1969, and they pay 80 cents each for average circulated war nickels minted between 1942 and 1945. Some dealers pay as much as 10 cents each for average circulated 1943 steel pennies. “For example, if a dealer pays 15 times face value for your two 1964 Kennedy half dollars, you would get paid $15 for the pair,” Fuljenz says.
According to Fuljenz, those coins represent about 99 percent of the valuable coins found in change. “To get really lucky and find a better date rarity, buy A Guidebook of U.S. Coins also known as The Official Red Book to assist with identifying valuable coins,” he recommends.
Digging for Dollars
Fuljenz talk show callers also frequently wanted to know about the value of the silver dollars they find, specifically Morgan dollars and Peace dollars.
According to Fuljenz, Morgan dollars were made from 1878-1921 and Peace dollars were minted from 1921-1935. They are 90 percent silver and worth $25 or more. They are generally no-shows in typical coin jars, though.
“These are never found in change today but often in containers of coins left to children by their parents or grandparents,” Fuljenz points out.
About those Pennies
According to a 2011 report by the U.S. Mint – it costs about 2.1 cents to make a penny with 1.8 cents going toward producing the coin, 0.26 cents covering administrative costs and 0.003 cents used to distribute the penny to Reserve Banks.
Thanks mainly to the costs of producing and distributing them, pennies which today are most likely to show up in pocket change, are the coins most likely to disappear from the circulation scene soon.
“I think (the U.S.) will (establish) rounding like other countries do including Canada,” Fuljenz predicts. “In fact, we could save many millions by getting rid of pennies.”
This article about coin jar inheritance previously appeared in COINage magazine. To subscribe click here. Article by Pat Raia.